Illustrating Metaphysics

Jack S. Crumley II’s new book, An Introduction to Metaphysics features original illustrations by Guelph, Ontario artist, Gillian Wilson, alongside the text. These illustrations are meant to both instruct and delight: they help to reinforce the central ideas in each chapter and entertain the reader. Below are some samples of the illustrations along with their corresponding passages from the book.

From Chapter 5: Things

Man and cat seated across from one another at a table. Each component of the image is labelled. For instance, the table top is flat, brown, hard, rectangular. The human is soft, pale, warm, slim, seated, and tall.

Berkeley’s skepticism about material substance and Hume’s skepticism about the notion of substance in general led them to a view, still held by many in one form or another, known as the bundle theory—the view that objects are nothing more than collections, or “co-locations” of qualities. There is no substance, no essence; nor is there any property-less substratum that holds together or supports an object’s qualities. For example, two candles sit in front of me. Each cylindrical, each six inches high and three inches in diameter. But one is red and the other green. The qualities constitute or make up the candles. That’s all there is to these two candles. A certain, shape, height, weight, scent, color. And what is true of the candles is true of every object, animate or inanimate.

But wait—if things are only their qualities, and nothing but their qualities, there is a surprising consequence: any change of quality changes the identity of the object. An apparent advantage of the substance view is that it explains how an object changes but remains the same object. Yet, according to bundle theory, if Julia paints the bookcase red, we have a different object from the white bookcase we had before!

From Chapter 7: Personal Identity

A brain in a vat is connected via wires to a computer monitor, on which there is an image of a dog walking up stairs.

Can we imagine losing parts—even significant parts—of the body, yet still being ourselves? Not only might we lose a limb or an eye, imagine losing the whole body, except for the brain. If we could find a way to preserve the brain—to allow it to continue functioning—then we might think that our identity is still preserved. Recent philosophy sometimes describes this preservation sans body as a “brain in a vat.” As long as our brains continue functioning, we continue. Our identity therefore is determined by or constituted by a functioning brain: persons remain the same over time, if their brains continue. Deirdre is the same person today as she was yesterday if she has the same brain she had yesterday. And here we can understand “same brain” in like manner as we understood “same body.”

From Chapter 9: Time

The page is interrupted here by simulation data:
~~~
## Computed vibrations of CC(=O)NC[C@](C)(C/C=N\O)c1c(N)cnc2nc[nH]c12, C13H18N6O2 (isolated molecules, harmonic)

Frequencies (harmonic, cm-1): 34, 40, 51, 65, 74, 82, 107, 118, 138, 161, 181, 213, 231, 250, 271, 287, 303, 322, 360, 379, 387, 406, 412, 424, 454, 461, 489, 506, 544, 560, 601, 616, 622, 630, 661, 670, 685, 705, 714, 779, 803, 819, 838, 856, 881, 897, 906, 907, 928, 935, 966, 979, 1000, 1024, 1038, 1064, 1082, 1111, 1129, 1150, 1176, 1176, 1194, 1235, 1280, 1284, 1303, 1322, 1335, 1344, 1346, 1354, 1371, 1392, 1398, 1406, 1412, 1421, 1468, 1479, 1488, 1494, 1506, 1510, 1524, 1531, 1564, 1565, 1615, 1638, 1670, 1710, 1716, 3027, 3060, 3075, 3090, 3091, 3132, 3145, 3146, 3148, 3151, 3164, 3175, 3252, 3418, 3566, 3661, 3678, 3845
Zero-point energy: 200.6 kcal/mol
Entropy at 298.15 K (vibrations below 60 cm^-1 counted as 60): 603.8 J/(mol K)
Rotational constants (GHz): 0.390, 0.277, 0.203

-----

## Acidities (computed, isolated molecules, 298.15 K, machine-learned potential, ±0.5 kcal/mol)

### CC(=O)c1nsc(S)n1

ion formed: atom; deprotonation enthalpy (kcal/mol)
CC(=O)c1nsc([S-])n1: S; 316.7
[CH2-]C(=O)c1nsc(S)n1: C; 357.4

### CC(=O)OC1CCC(S(C)=O)C1

[CH2-]C(=O)OC1CCC(S(C)=O)C1: C; 363.5
[CH2-]S(=O)C1CCC(OC(C)=O)C1: C; 371.7
CC(=O)OC1CC[C-](S(C)=O)C1: C; 375.2

### O=C(O)C(Cl)CO

O=C([O-])C(Cl)CO: O; 326.6
O=C(O)[C-](Cl)CO: C; 352.8

### COc1ccnc(OC(C)=O)n1

[CH2-]C(=O)Oc1nccc(OC)n1: C; 359.2

### CCc1cc(O)no1

CCc1cc([O-])no1: O; 346.3

### CC(C)(C)C1CCN(C2CC2)C(=O)C1

CC(C)(C)C1[CH-]C(=O)N(C2CC2)CC1: C; 371.8

### CC(=O)NCNS(=O)(=O)c1cccc(Cl)c1

CC(=O)NC[N-]S(=O)(=O)c1cccc(Cl)c1: N; 333.4
CC(=O)[N-]CNS(=O)(=O)c1cccc(Cl)c1: N; 340.2
[CH2-]C(=O)NCNS(=O)(=O)c1cccc(Cl)c1: C; 357.1

### O=C(OC1CCCNCC1)C1CCCNC1

O=C(OC1CCCNCC1)[C-]1CCCNC1: C; 367.2
O=C(OC1CCCNCC1)C1CCC[N-]C1: N; 383.3
O=C(OC1CCC[N-]CC1)C1CCCNC1: N; 385.0

-----

Conformers, computed (gas phase, atoms numbered as in the SMILES, hydrogens last, ±0.4 kJ/mol):

CC[C@H]1C[C@H](CN)C[C@@](Br)(CCO)[C@]1(F)[C@H](C(=O)O)[Si](C)(C)C

conformer: shape | relative energy (kJ/mol)
1: C1-C2-C3-C4 77°; C4-C5-C6-N7 -175°; C5-C6-N7-H35 84°; C8-C9-C11-C12 72°; C9-C11-C12-O13 91°; C2 on C3 equatorial; C6 on C5 axial; Br10 on C9 axial; C11 on C9 equatorial; F15 on C14 axial; C16 on C14 equatorial | 0.0
2: C1-C2-C3-C4 78°; C4-C5-C6-N7 -176°; C5-C6-N7-H35 -160°; C8-C9-C11-C12 -138°; C9-C11-C12-O13 -168°; C2 on C3 equatorial; C6 on C5 axial; Br10 on C9 axial; C11 on C9 equatorial; F15 on C14 axial; C16 on C14 equatorial | 6.8
3: C1-C2-C3-C4 -52°; C4-C5-C6-N7 -176°; C5-C6-N7-H35 69°; C8-C9-C11-C12 -31°; C9-C11-C12-O13 -62°; C2 on C3 equatorial; C6 on C5 axial; Br10 on C9 axial; C11 on C9 equatorial; F15 on C14 axial; C16 on C14 equatorial | 17.9
4: C1-C2-C3-C4 80°; C4-C5-C6-N7 64°; C5-C6-N7-H35 167°; C8-C9-C11-C12 -52°; C9-C11-C12-O13 179° | 18.3
5: C1-C2-C3-C4 59°; C4-C5-C6-N7 172°; C5-C6-N7-H35 172°; C8-C9-C11-C12 -53°; C9-C11-C12-O13 -174° | 21.0

CC#CC[C@H](F)CCO

1: C3-C4-C5-F6 -173°; C4-C5-C7-C8 179°; C5-C7-C8-O9 -74°; C7-C8-O9-H20 50° | 0.0
2: C3-C4-C5-F6 -173°; C4-C5-C7-C8 179°; C5-C7-C8-O9 -75°; C7-C8-O9-H20 51° | 0.0
3: C3-C4-C5-F6 67°; C4-C5-C7-C8 -176°; C5-C7-C8-O9 64°; C7-C8-O9-H20 -173° | 3.6
4: C3-C4-C5-F6 -65°; C4-C5-C7-C8 176°; C5-C7-C8-O9 -76°; C7-C8-O9-H20 53° | 4.5
5: C3-C4-C5-F6 70°; C4-C5-C7-C8 -56°; C5-C7-C8-O9 -55°; C7-C8-O9-H20 -178° | 5.0
~~~
-- end --

A cake stand that reads "time" holds up a cake sliced into 4 labelled with different years. One slice of cake is missing, and is instead on a plate/

All times exist equally. If this is correct, then there is no reason to see the essential nature of time as a sequence of moments, directed from 1941 to 2016. There is thus no ontological priority of an event that we identify as being earlier than some other event. Although our ordinary conversations might do so, we shouldn’t assume that those conversations reflect the nature of reality. Given this picture of the reversibility or symmetry of time, backwards causation may be infrequent, but it is metaphysically possible.

From Chapter 11: Why Is There Something Rather Than Nothing?

A boot is stomping on 4 anthropomorphized number 2s. Above in the sky is the sun with a giant number 2 in the center.

Numbers are sometimes considered as sets, but they are also thought of by some as universals. Fortunately, that issue need not be settled here. Yet numbers are abstract objects. At a very early age, I was taught that I could demolish all the instances of the numeral two (an inscription of some sort that “referred to” the number), but I would not for all my effort have done anything to alter the number two. This is simply to reinforce the idea that numbers are not physical (spatio-temporal) objects, but abstract objects.

Posted on January 10, 2022
